Orkney: green islands, green hydrogen
The Scottish Orkney Islands have long since completed their energy transition: They produce more electricity than they themselves need with wind, wave and tidal power. To ensure that this electricity is not lost, the islands have opted for green hydrogen. They use it as fuel for cars, ferries and planes, among other things.
This text is part of Wilo's annual report 2022.

Developing a hydrogen aircraft
19 January 2023, Gloucestershire Airport, England: The twin-engine Dornier 228 aircraft taxis onto the runway and takes off. Instead of relying on kerosene for its power as usual, the left engine is powered by hydrogen. The aircraft touches down again a few minutes later. The maiden flight of the 19-seater aircraft has been a success. Eight weeks earlier and 100 kilometres further south: At the military airport of Boscombe Down, the engine manufacturer Rolls-Royce and the airline Easyjet test a hydrogen-powered engine on the ground. The European Marine Energy Centre (EMEC) was involved in both projects using green hydrogen in aviation. The centre is based on the Orkney Islands off the north-eastern coast of Scotland. And that’s no coincidence.
Green electricity from wind, waves and the tide
The inhabitants of the Orkney Islands have harnessed high waves, bitter winds and extreme tidal currents for many years to produce green electricity. The archipelago off the north-eastern coast of Scotland is made up of more than 70 islands. In total, around 22,000 people live on the 20 inhabited islands and are often known as “Orcadians”. They have benefited from the British government’s decision in 1980 to designate the archipelago a test region for wind power. More than 700 wind turbines power generators. In addition, there are plants that use wave and tidal power. This produces so much electricity that the inhabitants of the islands are completely self-sufficient in terms of energy and can also export it to the mainland. They use an old subsea cable that previously supplied them with electricity. However, this cable has a limited capacity.
Green hydrogen for electricity storage
The energy that is neither used by the islanders themselves nor supplied to the mainland risks being wasted. To make sure this does not happen, they produce green hydrogen. This is hydrogen produced from water by electrolysis using electricity generated from renewable sources. Green technology is used to create a sustainable energy source that does not require the use of fossil fuels. And the gas has other advantages: It can be stored and transported and can therefore make an important contribution to energy security. Moreover, it is also suitable as a raw material for ammonia, which is needed in many industries.
Leading the way in Europe
What follows is simulation data that someone left in the piece.
+++
Sr2ZnWO6 polymorphs (calculated, ±1.5 kcal/mol)

1) I4/m, 123.4 Å³ per formula unit, relative energy 0.2 kcal/mol; a = 5.551 Å, c = 8.010 Å
   Sr (0.500, 0.000, 0.250): 12 O at 2.58–3.05 Å
   Zn (0.000, 0.000, 0.500): 6 O at 2.07–2.09 Å
   W (0.500, 0.500, 0.500): 6 O at 1.91 Å
   O (0.718, 0.803, 0.000): 1 W at 1.91 Å, 1 Zn at 2.07 Å, 4 Sr at 2.58–3.05 Å
   O (0.000, 0.000, 0.239): 1 W at 1.92 Å, 1 Zn at 2.09 Å, 4 Sr at 2.78 Å

2) P2_1/c, 123.5 Å³ per formula unit, relative energy 0.0 kcal/mol; a = 5.604 Å, b = 5.585 Å, c = 9.677 Å, β = 125.3 °
   Sr (0.248, 0.982, 0.751): 12 O at 2.53–3.15 Å
   Zn (0.500, 0.000, 0.500): 6 O at 2.08 Å
   W (0.000, 0.500, 0.500): 6 O at 1.91 Å
   O (0.814, 0.236, 0.528): 1 W at 1.91 Å, 1 Zn at 2.09 Å, 4 Sr at 2.55–3.15 Å
   O (0.765, 0.716, 0.527): 1 W at 1.91 Å, 1 Zn at 2.08 Å, 4 Sr at 2.55–3.14 Å
   O (0.292, 0.507, 0.739): 1 W at 1.91 Å, 1 Zn at 2.08 Å, 4 Sr at 2.53–3.09 Å

3) Fm-3m, 123.9 Å³ per formula unit, relative energy 2.8 kcal/mol; a = 7.914 Å
   Sr (0.750, 0.250, 0.250): 12 O at 2.80 Å
   Zn (0.000, 0.000, 0.500): 6 O at 2.05 Å
   W (0.000, 0.500, 0.500): 6 O at 1.90 Å
   O (0.000, 0.000, 0.759): 1 W at 1.90 Å, 1 Zn at 2.05 Å, 4 Sr at 2.80 Å


Relaxed crystal structures (calculated, ±5 kJ/mol per atom)

### Ca2SnS4
Space group Ama2 (No. 40), 28 atoms in the conventional cell
Cell: a = 9.637 Å, b = 10.018 Å, c = 6.963 Å
Ca ×4 at 0.7500 0.1911 0.6673
Ca ×4 at 0.5000 0.0000 0.2072
Sn ×4 at 0.7500 0.7753 0.6788
S ×4 at 0.7500 0.5640 0.5122
S ×4 at 0.7500 0.9434 0.4404
S ×8 at 0.5524 0.2657 0.3824
Volume 168.1 Å³ per formula unit, formation energy -1057 kJ/mol

### Na4InNbSi3O12
Space group R3c (No. 161), 126 atoms in the conventional cell
Cell: a = 9.118 Å, c = 21.656 Å
Na ×18 at 0.9728 0.6776 0.9115
Na ×6 at 0.6667 0.3333 0.8294
Nb ×6 at 0.6667 0.3333 0.9789
In ×6 at 0.6667 0.3333 0.6865
Si ×18 at 0.6273 0.6603 0.9184
O ×18 at 0.8728 0.3384 0.6464
O ×18 at 0.4743 0.3110 0.0250
O ×18 at 0.6734 0.1542 0.7500
O ×18 at 0.6347 0.4839 0.9172
Volume 259.8 Å³ per formula unit, formation energy -5433 kJ/mol
Same arrangement of atoms: Na4YTaSi3O12, Na4ZnScP3O12, Na4InTaSi3O12, Na4MgInP3O12

### Dy2O3
Space group P-3m1 (No. 164), 5 atoms in the conventional cell
Cell: a = 3.654 Å, c = 5.784 Å
Dy ×2 at 0.6667 0.3333 0.7529
O ×2 at 0.6667 0.3333 0.3522
O ×1 at 0.0000 0.0000 0.0000
Volume 66.9 Å³ per formula unit, formation energy -1849 kJ/mol
Same arrangement of atoms: Be3N2, La2O3, Gd2O3, Y2O3

### Na2Nb2Si3O12
Space group C2/c (No. 15), 76 atoms in the conventional cell
Cell: a = 15.386 Å, b = 8.832 Å, c = 8.888 Å, β = 124.47 °
Na ×4 at 0.0000 0.6108 0.7500
Na ×4 at 0.2500 0.2500 0.5000
Nb ×8 at 0.1063 0.2463 0.0678
Si ×8 at 0.1416 0.3901 0.7386
Si ×4 at 0.0000 0.9573 0.7500
O ×8 at 0.1260 0.3532 0.9022
O ×8 at 0.0610 0.0670 0.9277
O ×8 at 0.9603 0.3272 0.9508
O ×8 at 0.7537 0.6868 0.2274
O ×8 at 0.0854 0.1502 0.2516
O ×8 at 0.1480 0.4274 0.2363
Volume 248.9 Å³ per formula unit, formation energy -5331 kJ/mol

### Cs2RbSb
Space group P1 (No. 1), 4 atoms in the conventional cell
Cell: a = 6.527 Å, b = 6.529 Å, c = 7.559 Å, α = 89.69 °, β = 89.78 °, γ = 60.06 °
Cs ×1 at 0.7086 0.7073 0.6654
Cs ×1 at 0.3743 0.3806 0.2538
Rb ×1 at 0.0416 0.0397 0.8225
Sb ×1 at 0.3755 0.3724 0.7583
Volume 279.1 Å³ per formula unit, formation energy -139 kJ/mol

### Ca11Ti2N10
Space group P1 (No. 1), 46 atoms in the conventional cell
Cell: a = 3.388 Å, b = 14.976 Å, c = 15.399 Å, α = 90.61 °, β = 90.47 °, γ = 95.64 °
+++
When it comes to green hydrogen, the Orkney Islands are leading the way throughout Europe. They have carved out this role for themselves: For many years, their inhabitants have been focussed on how to best use and store their renewable energy. That’s why several public institutions founded the European Marine Energy Centre there back in 2003. This is a research centre for energy from wind and tidal power and has now also been involved in the aircraft tests in the south of England. In 2009, the island community adopted a sustainable energy strategy with the aim of securing an affordable and efficient energy supply in the long term and reducing the islands’ carbon footprint. In 2017, the islanders revised their strategy for the period up to 2025. The focus is now on a vision of a secure, sustainable and low-carbon island economy focused on innovations in energy supply. This vision also includes a hydrogen strategy. This specifies how the gas can be used.
Heating a school with hydrogen
The strategy was preceded by concrete action: Back in 2015, the EMEC launched the pilot project “Surf ’n’ Turf” on its tidal test site on the Orkney Island of Eday. The electrolyser used the tidal energy to produce hydrogen. Specially developed lorries transported the hydrogen to the capital of Orkney, Kirkwall. There, it was used as an energy source for ferries at the harbour. The follow-up project “Big Hit” aimed to develop a green hydrogen energy system on the Orkney Islands. The islanders thus pursue an integrated approach with which they can produce, store and transport hydrogen for subsequent use in heat, electricity and transport. The hydrogen produced as part of the project was used, among other things, to supply heat to a school and as fuel for municipal vehicles. With “Big Hit”, the Orkney Islands took the step of becoming one of the first locations in the world to operate facilities across the entire hydrogen value chain.
New research fields: artificial intelligence and synthetic fuels
What follows is a data listing that someone left in the page.
~~~
Coordination of Co by S alone, 229 crystal sites (calculated, from a machine-learned potential)

neighbours	share
6	56%
4	35%
5	4%
3	3%
other	2%

-----

Relaxed crystal structures (calculated, from a machine-learned potential, ±1.2 kcal/mol per atom)

Ni10ZnP3
Space group P-3m1 (No. 164), 42 atoms in the conventional cell
Cell: a = 7.617 Å, c = 9.306 Å
Zn ×2 at 0.6667 0.3333 0.3607; neighbours 14 Ni at 2.36–2.91 Å
Zn ×1 at 0.0000 0.0000 0.0000; neighbours 12 Ni at 2.49–2.67 Å
Ni ×2 at 0.0000 0.0000 0.6215; neighbours 10 Ni at 2.26–2.83 Å, 3 P at 2.27 Å
Ni ×6 at 0.0000 0.3408 0.5000; neighbours 2 P at 2.20 Å, 11 Ni at 2.43–3.06 Å, 2 Zn at 2.83 Å
Ni ×6 at 0.1824 0.8176 0.0668; neighbours 3 P at 2.19–2.27 Å, 1 Zn at 2.49 Å, 8 Ni at 2.52–2.71 Å
Ni ×6 at 0.1417 0.8583 0.7951; neighbours 2 P at 2.26 Å, 9 Ni at 2.45–3.06 Å, 2 Zn at 2.67–2.91 Å
Ni ×6 at 0.4912 0.5088 0.2408; neighbours 3 P at 2.24 Å, 8 Ni at 2.45–2.70 Å, 1 Zn at 2.57 Å
Ni ×2 at 0.6667 0.3333 0.0984; neighbours 3 P at 2.38 Å, 1 Zn at 2.44 Å, 9 Ni at 2.52–2.72 Å
Ni ×2 at 0.6667 0.3333 0.6145; neighbours 3 P at 2.33 Å, 1 Zn at 2.36 Å, 9 Ni at 2.48–2.73 Å
P ×6 at 0.8351 0.1649 0.6910; neighbours 9 Ni at 2.20–2.33 Å
P ×3 at 0.5000 0.5000 0.0000; neighbours 8 Ni at 2.19–2.38 Å
Volume 155.9 Å³ per formula unit, formation energy -146 kcal/mol

MgZn2Fe4O8
Space group Imm2 (No. 44), 30 atoms in the conventional cell
Cell: a = 5.863 Å, b = 6.041 Å, c = 9.125 Å
Mg ×2 at 0.5000 0.5000 0.0977; neighbours 4 O at 1.91–2.00 Å
Zn ×2 at 0.5000 0.0000 0.1560; neighbours 4 O at 1.98–2.03 Å
Zn ×2 at 0.5000 0.5000 0.8111; neighbours 4 O at 1.91–2.10 Å
Fe ×4 at 0.0000 0.7404 0.9970; neighbours 6 O at 2.02–2.14 Å
Fe ×4 at 0.2873 0.0000 0.8057; neighbours 5 O at 1.93–2.16 Å, 1 Fe at 2.49 Å
O ×4 at 0.0000 0.7181 0.2175; neighbours 1 Zn at 1.91 Å, 3 Fe at 1.99–2.02 Å
O ×4 at 0.2414 0.5000 0.9701; neighbours 1 Mg at 1.91 Å, 2 Fe at 2.04 Å, 1 Zn at 2.10 Å
O ×4 at 0.0000 0.2157 0.7640; neighbours 1 Zn at 1.98 Å, 1 Mg at 2.00 Å, 3 Fe at 2.14–2.16 Å
O ×4 at 0.2317 0.0000 0.0145; neighbours 3 Fe at 1.93–2.08 Å, 1 Zn at 2.03 Å
Volume 161.6 Å³ per formula unit, formation energy -584 kcal/mol

Zr2PbC
Space group P6_3/mmc (No. 194), 8 atoms in the conventional cell
Cell: a = 3.384 Å, c = 14.584 Å
Zr ×4 at 0.6667 0.3333 0.9161; neighbours 3 C at 2.30 Å, 3 Pb at 3.11 Å, 9 Zr at 3.13–3.38 Å
Pb ×2 at 0.6667 0.3333 0.2500; neighbours 6 Zr at 3.11 Å, 6 Pb at 3.38 Å
C ×2 at 0.0000 0.0000 0.0000; neighbours 6 Zr at 2.30 Å
Volume 72.3 Å³ per formula unit, formation energy -78 kcal/mol
Same arrangement of atoms: Nb2SnC, Hf2SnC, Ti2SnC, Ti2PbC

MgSc2Nb2O8
Space group P1 (No. 1), 13 atoms in the conventional cell
Cell: a = 5.056 Å, b = 5.131 Å, c = 5.819 Å, α = 88.89 °, β = 88.38 °, γ = 86.40 °
Mg ×1 at 0.4894 0.7609 0.8938; neighbours 6 O at 1.97–2.10 Å
Sc ×1 at 0.5082 0.7641 0.3636; neighbours 6 O at 2.02–2.16 Å
Sc ×1 at 0.4905 0.2444 0.6336; neighbours 6 O at 2.05–2.20 Å
Nb ×1 at 0.0089 0.2810 0.1403; neighbours 6 O at 1.90–2.37 Å, 1 Nb at 2.72 Å
Nb ×1 at 0.9930 0.7149 0.8637; neighbours 6 O at 1.96–2.22 Å, 1 Nb at 2.72 Å
O ×1 at 0.2561 0.5898 0.1227; neighbours 1 Mg at 1.98 Å, 2 Nb at 2.08–2.10 Å, 1 Sc at 2.16 Å
O ×1 at 0.7707 0.9011 0.1020; neighbours 2 Nb at 1.98–2.37 Å, 1 Mg at 2.07 Å, 1 Sc at 2.13 Å
O ×1 at 0.2203 0.0698 0.8866; neighbours 1 Mg at 2.02 Å, 2 Nb at 2.08–2.22 Å, 1 Sc at 2.20 Å
O ×1 at 0.7091 0.8947 0.6388; neighbours 1 Mg at 1.97 Å, 2 Sc at 2.05–2.06 Å, 1 Nb at 2.13 Å
~~~
The experiences from these and other projects mean that there is a wealth of knowledge about hydrogen on the islands, which is in demand across the United Kingdom and beyond. Such as in the two aircraft tests: The hydrogen for the Rolls Royce test came from the EMEC production and tidal test plant on the Orkney Island of Eday. The EMEC provided a mobile hydrogen refuelling system to refuel the Dornier 228 in Gloucestershire. The institute has thus demonstrated what the ground infrastructure that can be used to produce, store and refuel hydrogen might look like. And the researchers on the archipelago already have other projects in the pipeline: For example, the institute is currently testing, among other things, how hydrogen production on the island can be optimised using artificial intelligence and how synthetic hydrocarbon-based fuels can be produced for aircraft.
Green hydrogen: a global trend
With green hydrogen, the Orkney Islands identified a trend early on that companies and governments around the world are currently addressing. There is great interest in the renewable energy source in Germany too: Last September, the multinational technology group Wilo commissioned its own hydrogen plant with the H2POWERPLANT at the company’s headquarters at the Wilopark in Dortmund. How to produce green hydrogen is a global issue. When it comes to technology and innovative applications, a lot of knowledge is concentrated at the northern extremity of Scotland.

Green hydrogen: energy transition on the Orkney Islands
The Orkney Islands in northern Scotland produce electricity from wind, wave and tidal power – more than they themselves can use. They use surplus energy to produce green hydrogen. The European Marine Energy Centre (EMEC) for research, which was founded on the islands back in 2003, plays a key role here. The islands’ inhabitants have already implemented numerous projects and built up extensive knowledge of green hydrogen with its help. They use this knowledge, for example, to experiment with hydrogen as a power source for aircraft, thus leading the way throughout Europe.